Weiss Kreuz Fan Fiction / Gundam Wing Fan Fiction ❯ Midnight Aloha ❯ The Tilting of the World ( Chapter 3 )

-- a data listing --
<<<
Calculated isomers (gas phase, 298.15 K)

C10H9FN2O (±0.6 kcal/mol):

isomer,relative enthalpy (kcal/mol)
C[C@H](O)c1cc(F)nc2ncccc12,10.1
Nc1ccc(-c2cc(CF)no2)cc1,41.6
CC(=O)Nc1ccc2c(F)c[nH]c2c1,4.6
C#Cc1c(F)ncc(NC(C)=O)c1C,39.1
CC(=O)Nc1c[nH]c2cc(F)ccc12,0.0
COc1ccc(-c2cc(F)[nH]n2)cc1,38.3

C14H17NO (±0.3 kcal/mol):

isomer,relative enthalpy (kcal/mol)
C=CC[C@H](C=C)O/C=C\c1ccc(N)cc1,0.0
C=CC[C@H](C=C)O/C=C/c1ccc(N)cc1,1.1

C11H12O (±0.2 kcal/mol):

isomer,relative enthalpy (kcal/mol)
O/C=C\c1cccc(C2CC2)c1,0.0
O/C=C/c1cccc(C2CC2)c1,1.7

C10H9F3O3 (±0.3 kcal/mol):

isomer,relative enthalpy (kcal/mol)
FC(F)(F)OCO/C=C/Oc1ccccc1,0.4
FC(F)(F)OCO/C=C\Oc1ccccc1,0.0

C5H11BrO (±0.3 kcal/mol):

isomer,relative enthalpy (kcal/mol)
CC(C)COCBr,8.6
CC(C)[C@H](Br)CO,0.0
CCC[C@H](Br)CO,0.8

C7H9NO2 (±0.2 kcal/mol):

isomer,relative enthalpy (kcal/mol)
CC(=O)[C@H](O)/C=C\CC#N,2.5
CC(=O)[C@H](O)/C=C/CC#N,0.0
>>>
(end of the data)

[ Y - Young Adult: Not suitable for readers under 16 ]

This was Schuldig's third attempt at hotwiring a car for them. That alone informed Crawford that the world had rudely changed and left them behind. How many years there were between the last New Year he'd seen and AC 198 was a mystery, but as it wasn't even the same dating system. The sky was blue still though, and buildings were still big tall square things. Cars even looked very similar, even if the ignitions were quite different.

Schuldig cursed in German; in German that Crawford was not totally familiar with, but Nagi moved away from the car that he'd been leaning on like it might melt down shortly. Farfarellow was leaning against a building, bandages all tight and knives put away. As Crawford watched him, the sun was just rising around the corner of the building he leaned against, and the not always very sane man stepped away from where he leaned and turned to look between the buildings at the rising sun. It laid gold over an endless expanse of ocean, made the white sand look almost too bright to look at for a moment.

On that bright sand, several women danced, grass skirts and long flowing hair, black hair, red, and one pink, all moving in harmony. From where Crawford stood, they looked like they were dancing for the sun, calling it with their arms, seducing the light into being. Farfarello's breathing synchronized with their movements, calmed and deepened. Watching him closely, as the lightest little rain started, more a heavy mist, the Irishman stood a little straighter, the rain laying his white hair down, ordering it in some almost supernatural way. Crawford saw the Irishman's smile before he turned, but it was still a surprise. "God is a jealous god. He hates it here."

Crawford, who'd always accepted his place as a thorn in God's side, found himself agreeing. This place wasn't natural.

Nagi wasn't immune to the effect the place had on them either. He was just returning from across the street, with, and Crawford blinked, slowly, as he realized that Nagi had gotten himself a huge ice cream cone, in a rolled up waffle. The boy looked like a boy, dark hair and school uniform, licking an ice cream cone. It set Crawford's hair on end. There was something in the air, some drug in the mist, he thought. The boy came to stand next to him, his hand moving to offer a taste then snapping back before doing it.

"Woman liked my Japanese, was impressed by the classical purity. Gave me ice cream. I was hungry."

"Did I say I was unhappy about it," Crawford asked, eyes forward, arms across his chest, but they both knew he was.

<<<
Bond dissociation enthalpies (calculated, isolated molecules, 298.15 K, from a machine-learned potential, ±0.5 kcal/mol)

NC(=O)C1CCCCC1c1ccccc1:

bond	radicals formed	bond dissociation enthalpy (kcal/mol)
C-N	amino radical, [NH2] + O=[C]C1CCCCC1c1ccccc1	99.8
C-C	N[C]=O + [CH]1CCCCC1c1ccccc1	87.6
C-C	NC(=O)C1[CH]CCCC1 + phenyl radical, [c]1ccccc1	103.6
N-H	[NH]C(=O)C1CCCCC1c1ccccc1 + hydrogen atom, [H]	112.4
C-H	NC(=O)[C]1CCCCC1c1ccccc1 + hydrogen atom, [H]	95.3
C-H	NC(=O)C1[CH]CCCC1c1ccccc1 + hydrogen atom, [H]	99.6
C-H	NC(=O)C1C[CH]CCC1c1ccccc1 + hydrogen atom, [H]	99.0
C-H	NC(=O)C1CC[CH]CC1c1ccccc1 + hydrogen atom, [H]	99.3
C-H	NC(=O)C1CCC[CH]C1c1ccccc1 + hydrogen atom, [H]	98.7
C-H	NC(=O)C1CCCC[C]1c1ccccc1 + hydrogen atom, [H]	88.7
C-H	NC(=O)C1CCCCC1c1[c]cccc1 + hydrogen atom, [H]	111.6
C-H	NC(=O)C1CCCCC1c1c[c]ccc1 + hydrogen atom, [H]	112.4
C-H	NC(=O)C1CCCCC1c1cc[c]cc1 + hydrogen atom, [H]	112.9

NC1CCCCC1C(F)(F)F:

bond	radicals formed	bond dissociation enthalpy (kcal/mol)
C-N	amino radical, [NH2] + FC(F)(F)C1[CH]CCCC1	86.0
C-C	NC1[CH]CCCC1 + F[C](F)F	100.2
C-F	NC1CCCCC1[C](F)F + fluorine atom, [F]	126.4
N-H	[NH]C1CCCCC1C(F)(F)F + hydrogen atom, [H]	101.6
C-H	N[C]1CCCCC1C(F)(F)F + hydrogen atom, [H]	91.5
C-H	NC1[CH]CCCC1C(F)(F)F + hydrogen atom, [H]	100.1
C-H	NC1C[CH]CCC1C(F)(F)F + hydrogen atom, [H]	99.4
C-H	NC1CC[CH]CC1C(F)(F)F + hydrogen atom, [H]	99.5
C-H	NC1CCC[CH]C1C(F)(F)F + hydrogen atom, [H]	99.5
C-H	NC1CCCC[C]1C(F)(F)F + hydrogen atom, [H]	99.7

NC1CCCCC1C1CC1:

bond	radicals formed	bond dissociation enthalpy (kcal/mol)
C-N	amino radical, [NH2] + [CH]1CCCCC1C1CC1	87.1
C-C	NC1[CH]CCCC1 + [CH]1CC1	99.1
N-H	[NH]C1CCCCC1C1CC1 + hydrogen atom, [H]	100.6
C-H	N[C]1CCCCC1C1CC1 + hydrogen atom, [H]	91.0
C-H	NC1[CH]CCCC1C1CC1 + hydrogen atom, [H]	99.8
C-H	NC1C[CH]CCC1C1CC1 + hydrogen atom, [H]	99.0
C-H	NC1CC[CH]CC1C1CC1 + hydrogen atom, [H]	100.1
C-H	NC1CCC[CH]C1C1CC1 + hydrogen atom, [H]	99.7
C-H	NC1CCCC[C]1C1CC1 + hydrogen atom, [H]	98.9
C-H	NC1CCCCC1[C]1CC1 + hydrogen atom, [H]	106.5
C-H	NC1CCCCC1C1[CH]C1 + hydrogen atom, [H]	109.3

-----

**Reaction energies (computed, gas phase, 298.15 K, ±0.5 kcal/mol)**

reaction: type, heat of reaction (kcal/mol), ΔG (kcal/mol)
OCCC=CCBr + Cl → OCCCC(Cl)CBr: addition of hydrogen chloride to the C=C bond, -14.1, -3.5
CC(C)(N)O + ClCl → CC(N)(O)CCl + Cl: chlorination of a saturated carbon, -29.9, -29.1
FC(F)c1ccon1 + O[N+](=O)[O-] → O=[N+]([O-])c1cc(C(F)F)no1 + O: nitration of the aromatic ring with nitric acid, -19.0, -17.8
>>>

"We're not going back, are we?" Nagi asked, biting of an edge of his cone.

The youth in Nagi's voice startled Crawford. It all hinged on that, on going back or staying here. This was a new world. "There was rather a lot of fire."

"They think we're dead." Nagi said, licking his cone between we're and dead, as if he was saying they'd missed a bus. "Tot will be unhappy."

Crawford had never understood that aspect of Nagi's life, why he cared for that insane girl, why the boy cared for anyone at all.

"You like that cop?"

Crawford turned, drawing up a bit, chin tucked, eyebrows up, fist doubling up. Nagi smirked, wrinkling his nose and running it into cherry colored ice cream.

The car roared to life though, and the red head was waving at them. "The world has not changed that much, Naoe." Crawford snapped moving away from where he'd still been in the shadows towards the now running car. The world wasn't really changed that much. And he said as much to the boy following him.

It took them three hours to find the home of the police officer that Crawford had kissed. Schuldig seemed to take great pleasure in letting the thoughts of the other two trickle over to Crawford telepathically. The out of character kiss had been like some kind of world shifting icon to both the boy and the Irishman. It was a new world and Schuldig took delight in the confusion swirling around in both of them. Farfarello thought they might really be in hell, with women worshipping on a beach and a beautiful man kissing Crawford and Crawford kissing back. It was invasion of privacy, indecent somehow, but Crawford didn't close out the thoughts, didn't close out Farfarello's curious hope that God couldn't touch them here.

Nagi's thoughts were more disturbing. He didn't find it disturbing that the Crawford had responded to 'Death's' kiss. Crawford found it oddly disturbing that Nagi accepted in a deep subconscious level that the white man who'd kissed him was the Japanese god of death. On top of that, Nagi seemed to think it was a sign of divine favor and that Crawford would become the consort of this god of death and adopt him. The boy was dysfunctional, Crawford though, then actually snorted at his reflection in the window, such a small movement that only Schuldig caught the emotion or the movement. Almost immediately the stolen thoughts stopped flowing to him and he didn't want them back.

The house that matched the address on Duo Maxwell's id card hardly seemed like an appropriate house. Three stories, black Japanese roof with twin green jade dragons guarding the gate. Crawford stepped out of the car. A slight breeze carried the scent of flowers past him as it lifted his hair and reshuffled it. Vision hit him again and he pressed his bent pointer finger to his forehead, memorizing and accepting the second big vision the space of a few hours. It was so real, this vision, so like he could spend a life time in it.

When he opened his eyes next, Farfarello was carrying him into the house. If his head had not felt like a balloon full of shrapnel, he would have protested. They were talking, a mix of English, Japanese, broken German coming from Nagi and the occasional French from Farfarello, but Crawford could not really understand any of them, all the words were jumbled as his mind tried to stay in two places at one time, to stay both in the pride and power he'd always known and to hold the braided man in his arms, kissing him deeply as the sun rose over them. The pain in his head told him he couldn't have both for long, but he would hold it as long as he could.


Downtown, in Duo's office, his pager went off, letting him know that his home security had been breeched. Impulsively he dialed the security company, put in the code for a false alarm. He thought he knew who it was invading his home and it was something he wanted to take care of personally. There was a watch to get back, after all.